A Very Special Night

Amidst the deafening clashing of raindrops and thunder outside, Sunny heard a panicked, desperate knock on their front door. His legs took him downstairs without thinking as his heart thumped like crazy. Sunny had the entire house to himself that day. Their parents went on some business trip and Mari was currently at a friend’s house for a sleepover in the city. Who could possibly be knocking at their door this late in the night?

“Sunny? Are you there?!” yelled a voice from behind.

Sunny threw open the door the moment he recognized the voice. Standing before him was Aubrey, whose clothes and body was soaked all over. She looked like she was about to cry. The boy quickly yanked her arm and brought her inside before slamming the door shut. His heart sank seeing his friend in such a pitiful state. “W-What happened?!”. Aubrey bit her lip and forced herself to look him in the eye. “I have a favor to ask. Can I… sleep here for tonight?”

Sunny realized right away that something real bad must have happened with her parents back home. Aubrey told him about it many times in the swings. Her parents would fight over some stupid stuff and she’d always get caught in the crossfire. Her mom often took out her anger on her and yelled all sorts of nasty stuff at her, telling her how useless she was and how she’d be better off leaving with her dad. Hearing those accounts from Aubrey as she was on the verge of tears was enough to make his blood boil and brought out a side of him that he didn’t know had existed before. For her to run all the way to their house in the middle of heavy rainfall though, things must’ve gotten real serious back there. “Yeah! Of course! Uh, wait here, l’ll get you a towel!” he said. He bolted upstairs to fetch a towel as fast as he could and handed it to her. Aubrey wiped her face and hair dry with it. “Sorry for making such a mess,” she said.

“Don’t worry about it,” he said. Sunny clasped both hands and paced the room as he thought about what to do next. A bath. Yes. Sunny frowned. The bathroom’s upstairs and Aubrey, who’s still soaked like a wet paper in a swimming pool, couldn’t possibly walk upstairs by herself. Too dangerous. Waiting for her to dry up wasn’t good either, as she might get sick if she stayed like this any longer.

An idea came to him after a while. “L-Let me carry you upstairs so you can take a bath,” he stammered, his eyes narrowing as they wandered to the ceiling.

“Sunny, no! I—”

“It’s fine. I’m strong enough to do it!” His face reddened as he got the words out.

“T-That’s not the issue!”

“You’d get sick if you stay in your clothes any longer. Come now.” He crouched in front of her and extended his arms backward, inviting her to lean on him. After hesitating for half a minute, Aubrey got off her damp shoes, wrapped her arms around his neck and hoisted herself up. Yep, she’s not as heavy as he thought. He still walked slowly as they approached the bottom of the stairs however. Gotta be careful around the stairs at all time, their mom would always remind them.

“Thanks,” the girl whispered on his ears. Sunny could feel her breath and the warmth of her body pressed on him which made him all tingly and warm inside. Forcing himself out of his daze, he took the first step, his left arm supporting Aubrey’s weight while his right arm gripped the handrail. This was the closest Aubrey had ever been to him, and that gave him the strength to ascend — a task he’d have no strength to do under normal circumstances. “Everything’s going to be okay,” he told her. In that moment, strength surged within him. Sunny felt like he can do anything.

He gently put her down after reaching the top and led her to the bathroom.

“Wait here.” He ran to their room and grabbed some of Mari’s clothes and gave it to her . They’re probably too loose and big but it’s not like he had any other choice. It would have to do.

Aubrey shook her head. “Sunny, those are Mari’s! I can’t take them!”

“It’s fine,” he said. “ She won’t mind.”

The girl reluctantly accepted the clothes as she went inside. Sunny slumped on the floor and sighed, pleased with himself. Okay, what’s next? Sunny remembered some leftover pizzas from earlier that day in the refrigerator. Hero once showed him the correct way of reheating leftover pizza slices which involved heating them in a pan with some oil in it. That way, the slices won’t become soggy afterwards but instead would retain their proper texture. He went to work in the kitchen as Aubrey took her bath, reheating about six slices worth of pizza. He carefully placed the slices on a large plate and took it with him to the couch, where they could watch some TV while eating pizza.

Once she’s done, Sunny called Aubrey to meet him downstairs. Her eyes widened with joy upon seeing the plate. “Oh, pizza!”. Just seeing her cheery like this was enough to brighten his day. Sunny rifled through some movie tapes and found a good movie. It was one of the first critically acclaimed Spaceboy features and he deliberately chose it knowing how much of a fan Aubrey was. Well, so was he, which made it doubly perfect. After the movie, the two sat next to each other, just appreciating the moment. Sunny looked at Aubrey with an admiration unlike anything he’s felt before. She’s so cute, smart, and honest and open with just about anything. And above all else, she’s such a kind friend who had his back no matter what. Being there for her and listening to her problems was the least Sunny could do.

“Do you want to talk about what happened?” he asked.

Aubrey hesitated at first, but then spoke after a while. “Mom and dad, they… had a very nasty fight earlier. Even worse than usual. I was so scared. I’ve never seen mom so violent before. She started throwing stuff around and —”

She started sobbing before she could get another word out.

Sunny placed a hand on her back and waited her continue.

“I just ran. At first I didn’t know what to do and where to go, I just knew that I had to get away from them. Then it started raining and next thing I know, I found myself right here. Funny huh?”

Sunny's face crumpled with concern. “Aubrey, this is bad. Really bad. Have you told anyone else about this?”

“No. I haven’t told anyone. I…I don’t want mom and dad to get into trouble. It might not seem like it at first, but I know they’re good people, they’re just having some issues.”

Sunny clenched his fist. “Some issues? You almost got hurt earlier!” This was not right. Nothing about it was.

Aubrey wiped the tears off her face. “But I didn’t. I’m okay now.”

They sat there in silence for some time, contemplating. How could her parents be so awful?

Aubrey inched closer to him and before he knew it, Aubrey had wrapped her arms around him, hugging him tightly. “Thank you so much, Sunny.” Sunny was taken aback at first but hugged her back. “Just promise me one thing,” he said. “Promise me that you’ll tell an adult what’s happening if things get bad enough, all right?” Sunny wanted so badly to tell it himself but he had to respect Aubrey’s wishes.

Aubrey nodded yes.

Afterwards, Sunny grabbed two comforters, blankets, and a bunch of pillows. He told Aubrey that she was free to sleep on Mari’s bed if she wanted to, but she declined, so he decided that they’ll just sleep together downstairs. After setting everything up, Aubrey took his hand in hers.

“Good night, Sunny.” She seemed unsure about something, her eyes focused on the floor. Then in a move that completely surprised him, Aubrey gave him a smooch in the cheek.

Sunny just stood there unmoving, like he’s been struck by lightning.


Aubrey plopped down on the comforter and fell asleep almost immediately.

Sunny, however, did not sleep well that night.

Pub: 08 Sep 2022 08:12 UTC
Views: 669

Exercise:
Count the lines further on that hold "atoms"?

Given:
'''
A relaxed molecule: calculated positions (Å); atoms in no particular order

atom x y z
C1 -0.533 0.382 -0.051
H2 0.575 -0.559 -2.262
H3 1.174 1.529 -0.994
C4 -0.975 0.784 1.277
H5 0.012 -1.642 0.554
H6 -1.144 -1.666 -0.797
H7 -1.196 0.817 -0.799
H8 1.760 -1.355 -1.210
H9 1.591 0.536 0.420
C10 0.945 0.615 -0.452
C11 0.881 -0.718 -1.230
N12 -1.237 1.052 2.375
O13 -1.535 1.346 3.514
C14 -0.317 -1.124 -0.345

Bonds of each atom but hydrogen, with their lengths:
C1: C4 1.456, H7 1.090, C10 1.549, C14 1.550
C4: C1 1.456, N12 1.160
C10: C1 1.549, H3 1.087, H9 1.088, C11 1.545
C11: H2 1.088, H8 1.086, C10 1.545, C14 1.544
N12: C4 1.160, O13 1.213
O13: N12 1.213
C14: C1 1.550, H5 1.088, H6 1.087, C11 1.544

Triple bond: C4#N12

SMILES: [O-][N+]#CC1CCC1

Atoms in the order of the SMILES: O13, N12, C4, C1, C14, C11, C10
'''

Solution:
1